To do:
Copy the lines below from the one with "Mn: reaction" on.

Input:
## Crystal structures (calculated, ±0.04 eV/atom)

### Ru
Space group P6_3/mmc (No. 194), 2 atoms in the conventional cell
Cell: a = 2.698 Å, c = 4.262 Å
Ru ×2 at 0.3333 0.6667 0.2500; neighbours 12 Ru at 2.64–2.70 Å
Volume 13.4 Å³ per formula unit, formation energy 0.000 eV/atom
Same arrangement of atoms: Gd, Tb, Cs, Rb

### RuS2
Space group Pa-3 (No. 205), 12 atoms in the conventional cell
Cell: a = 5.587 Å
Ru ×4 at 0.0000 0.5000 0.5000; neighbours 6 S at 2.34 Å
S ×8 at 0.3883 0.1117 0.8883; neighbours 1 S at 2.16 Å, 3 Ru at 2.34 Å
Volume 43.6 Å³ per formula unit, formation energy -0.700 eV/atom
Same arrangement of atoms: OsSe2, ZnSe2, ZnS2, CoS2

### RuUS3
Space group Pnma (No. 62), 20 atoms in the conventional cell
Cell: a = 6.897 Å, b = 8.722 Å, c = 5.912 Å
U ×4 at 0.8787 0.2500 0.4306; neighbours 9 S at 2.65–3.63 Å
Ru ×4 at 0.5000 0.0000 0.5000; neighbours 6 S at 2.38–2.45 Å
S ×4 at 0.5450 0.2500 0.6525; neighbours 2 Ru at 2.38 Å, 3 U at 2.65–3.63 Å
S ×8 at 0.8190 0.5539 0.6519; neighbours 2 Ru at 2.42–2.45 Å, 3 U at 2.74–2.98 Å
Volume 88.9 Å³ per formula unit, formation energy -1.279 eV/atom


# Reactions of HfO2 with oxides of the alkaline earth metals (computed, ±0.4 eV)

element,reaction,reaction energy per formula unit formed (eV)
Ca,2 CaO + 7 HfO2 -> Ca2Hf7O16,-0.81
Sr,2 SrO + 7 HfO2 -> Sr2Hf7O16,-1.74
Ba,2 BaO + 7 HfO2 -> Ba2Hf7O16,-1.61

# Reactions of HfO2 with oxides of the alkaline earth metals (±0.08 eV)

| element | reaction | energy per formula unit of product (eV) | change in volume (%) |
| --- | --- | --- | --- |
| Ca | CaO + HfO2 -> CaHfO3 | -0.42 | 2.2 |
| Sr | SrO + HfO2 -> SrHfO3 | -0.89 | -0.9 |
| Ba | BaO + HfO2 -> BaHfO3 | -1.35 | -5.2 |

# Reactions of BaO with oxides of group 4 (±0.2 eV)

| element | reaction | reaction energy per formula unit formed (eV) |
| --- | --- | --- |
| Ti | 2 TiO2 + 3 BaO ⟶ Ba3Ti2O7 | -3.69 |
| Zr | 2 ZrO2 + 3 BaO ⟶ Ba3Zr2O7 | -2.74 |
| Hf | 2 HfO2 + 3 BaO ⟶ Ba3Hf2O7 | -2.87 |

# Reactions of BaO with oxides of the 5d metals (±4 kcal/mol)

| element | reaction | reaction energy per formula unit formed (kcal/mol) |
| --- | --- | --- |
| Hf | HfO2 + 4 BaO = Ba4HfO6 | -18 |
| Ir | IrO2 + 4 BaO = Ba4IrO6 | -31 |
| Pt | PtO2 + 4 BaO = Ba4PtO6 | -49 |

# Reactions of HfS2 with sulfides of the alkaline earth metals (±0.11 eV)

| element | reaction | reaction energy per formula unit formed (eV) | change in volume (%) |
| --- | --- | --- | --- |
| Ca | CaS + HfS2 = CaHfS3 | 0.14 | -3.7 |
| Sr | SrS + HfS2 = SrHfS3 | -0.11 | -4.9 |
| Ba | BaS + HfS2 = BaHfS3 | -0.50 | -9.2 |

# Reactions of I2O5 with oxides of the 3d metals (±3 kcal/mol)

- Mn: reaction MnO + I2O5 → MnI2O6, energy per formula unit of product −33 kcal/mol
- Co: reaction CoO + I2O5 → CoI2O6, energy per formula unit of product −28 kcal/mol
- Ni: reaction NiO + I2O5 → NiI2O6, energy per formula unit of product −24 kcal/mol
- Cu: reaction CuO + I2O5 → CuI2O6, energy per formula unit of product −18 kcal/mol
- Zn: reaction ZnO + I2O5 → ZnI2O6, energy per formula unit of product −22 kcal/mol


Relaxed crystal structure (computed, ±5 kJ/mol per atom)

CoH20N2Se2O14
Space group P2_1/c (No. 14), 78 atoms in the conventional cell
Cell: a = 6.383 Å, b = 12.501 Å, c = 9.242 Å, β = 106.65 °
Co ×2 at 0.5000 0.0000 0.5000
H ×4 at 0.9528 0.8137 0.0783
H ×4 at 0.5509 0.4041 0.2603
H ×4 at 0.6956 0.6735 0.5774
H ×4 at 0.8793 0.5850 0.6750
H ×4 at 0.8862 0.7111 0.7383
H ×4 at 0.3989 0.1174 0.2448
H ×4 at 0.4946 0.3138 0.1377

Result:
- Mn: reaction MnO + I2O5 → MnI2O6, energy per formula unit of product −33 kcal/mol
- Co: reaction CoO + I2O5 → CoI2O6, energy per formula unit of product −28 kcal/mol
- Ni: reaction NiO + I2O5 → NiI2O6, energy per formula unit of product −24 kcal/mol
- Cu: reaction CuO + I2O5 → CuI2O6, energy per formula unit of product −18 kcal/mol
- Zn: reaction ZnO + I2O5 → ZnI2O6, energy per formula unit of product −22 kcal/mol


Relaxed crystal structure (computed, ±5 kJ/mol per atom)

CoH20N2Se2O14
Space group P2_1/c (No. 14), 78 atoms in the conventional cell
Cell: a = 6.383 Å, b = 12.501 Å, c = 9.242 Å, β = 106.65 °
Co ×2 at 0.5000 0.0000 0.5000
H ×4 at 0.9528 0.8137 0.0783
H ×4 at 0.5509 0.4041 0.2603
H ×4 at 0.6956 0.6735 0.5774
H ×4 at 0.8793 0.5850 0.6750
H ×4 at 0.8862 0.7111 0.7383
H ×4 at 0.3989 0.1174 0.2448
H ×4 at 0.4946 0.3138 0.1377